== Request ==
Give each line further on that contains "PCl5".

== Material ==
/*
# Lowest-energy products of mixtures of solids, 0 K (calculated)

2 PbO2 + 3 CoO -> Co3O4 + Pb2O3
Formation energies (kJ/mol): PbO2 -272; CoO -232; Co3O4 -927; Pb2O3 -501.
ΔE = 1×(-927) + 1×(-501) − 2×(-272) − 3×(-232) = -188 ± 19 kJ/mol

CaSe + Ir: no products of lower energy found

AgBr + TmBr3: no products of lower energy found

5 La2Se3 + 4 PbSe2 -> La10Se19 + 4 PbSe
Formation energies (kJ/mol): La2Se3 -1111.0; PbSe2 -93.5; La10Se19 -5777.5; PbSe -97.9.
ΔE = 1×(-5777.5) + 4×(-97.9) − 5×(-1111.0) − 4×(-93.5) ≈ -240 ± 110 kJ/mol

ScF3 + SnF4: no products of lower energy found

3 PdF4 + 4 Tl -> 3 Pd + 4 TlF3
Formation energies (kJ/mol): PdF4 -547.15; Tl 0.00; Pd 0.00; TlF3 -734.25.
ΔE = 3×(0.00) + 4×(-734.25) − 3×(-547.15) − 4×(0.00) ≈ -1296 ± 40 kJ/mol

ScN + YN: no products of lower energy found

PCl5 + TbCl3: no products of lower energy found

LaI3 + HoI3: no products of lower energy found

Dy2O3 + Pb: no products of lower energy found

* * *

# Pb2E2O7, E = Tb, Ho, Er and Lu, space group Fd-3m (No. 227) (±0.03 eV/atom)

- Pb2Tb2O7: a 10.635 Å, volume per formula unit 150.4 Å³, E–O distance 2.30 Å, energy of formation -2.345 eV/atom
- Pb2Ho2O7: a 10.580 Å, volume per formula unit 148.1 Å³, E–O distance 2.29 Å, energy of formation -2.352 eV/atom
- Pb2Er2O7: a 10.558 Å, volume per formula unit 147.1 Å³, E–O distance 2.29 Å, energy of formation -2.355 eV/atom
- Pb2Lu2O7: a 10.495 Å, volume per formula unit 144.5 Å³, E–O distance 2.27 Å, energy of formation -2.322 eV/atom

* * *

# Lowest-energy products of mixtures of solids, 0 K

PbO + Mg -> Pb + MgO   −386 ± 6 kJ/mol
ZrCl4 + HCl: no products of lower energy found
WBr6 + PrBr3: no products of lower energy found

* * *

PbO + Cs2O = Cs2PbO2   -1.20 ± 0.08 eV
2 PdS + 3 Zn = Pd2Zn + 2 ZnS   -3.97 ± 0.2 eV
P3N5 + CrN: no products of lower energy found
LuN + Sm: no products of lower energy found
LuCl3 + AcCl3: no products of lower energy found
PuO2 + 2 Be = Pu + 2 BeO   -1.84 ± 0.1 eV
Lu2Se3 + Ru: no products of lower energy found
PaCl5 + CCl3: no products of lower energy found

* * *

PbO + Cd = Pb + CdO   -0.41 ± 0.06 eV
6 TiSe2 + 8 Gd = Gd3Se4 + 5 GdSe + 3 Ti2Se   -21.97 ± 1 eV
EuF2 + Au: no products of lower energy found
GeSe2 + 2 FeSe = Ge + 2 FeSe2   -0.41 ± 0.3 eV
CrN + Dy = Cr + DyN   -2.53 ± 0.3 eV
TaI5 + BaI2: no products of lower energy found
GaCl3 + NbCl5: no products of lower energy found
MoS2 + PdS: no products of lower energy found

* * *

PbO2 + 2 Cd = Pb + 2 CdO
Formation energies (eV): PbO2 -2.81; Cd 0.00; Pb 0.00; CdO -2.66.
ΔE = 1×(0.00) + 2×(-2.66) − 1×(-2.81) − 2×(0.00) = -2.51 ± 0.1 eV

4 SnO2 + 2 Rb2O = Rb2Sn3O7 + Rb2SnO3
Formation energies (eV): SnO2 -5.995; Rb2O -3.358; Rb2Sn3O7 -23.604; Rb2SnO3 -11.154.
ΔE = 1×(-23.604) + 1×(-11.154) − 4×(-5.995) − 2×(-3.358) ≈ -4.06 ± 0.3 eV

Er2O3 + Mg: no products of lower energy found

* * *

PbO2 + 2 Ba → Pb + 2 BaO
Formation energies (eV): PbO2 -2.815; Ba 0.000; Pb 0.000; BaO -5.729.
ΔE = 1×(0.000) + 2×(-5.729) − 1×(-2.815) − 2×(0.000) ≈ -8.64 ± 0.1 eV

TiSe2 + Yb2Se3: no products of lower energy found

CuS + Zn → Cu + ZnS
Formation energies (eV): CuS -0.56; Zn 0.00; Cu 0.00; ZnS -2.09.
ΔE = 1×(0.00) + 1×(-2.09) − 1×(-0.56) − 1×(0.00) = -1.53 ± 0.1 eV

CuSe + Zn → Cu + ZnSe
Formation energies (eV): CuSe -0.433; Zn 0.000; Cu 0.000; ZnSe -1.846.
ΔE = 1×(0.000) + 1×(-1.846) − 1×(-0.433) − 1×(0.000) ≈ -1.41 ± 0.12 eV

* * *

# Crystal structures (±5 kJ/mol per atom)

### Pb3O
*/

== Reply ==
PCl5 + TbCl3: no products of lower energy found